18ME35A Metal cutting and forming syllabus for ME

A d v e r t i s e m e n t

Module-1 Introduction to Metal cutting 0 hours

Introduction to Metal cutting:

Orthogonal and oblique cutting. Classification of cutting tools: single, and multipoint; tool signature for single point cutting tool. Mechanics of orthogonal cutting; chip formation, shear angle and its significance, Merchant circle diagram. Numerical problems. Cutting tool materials and applications.


Introduction to basic metal cutting machine tools: Lathe-

Parts of lathe machine, accessories of lathe machine, and various operations carried out on lathe. Kinematics of lathe. Turret and Capstan lathe.

Module-2 Milling 0 hours


Various Milling operations, classification of milling machines, Vertical & Horizontal milling, up milling & down milling. Indexing: need of indexing, simple, compound & differential indexing.



Difference between drilling, boring & reaming, types of drilling machines. Boring operations & boring machines.


Shaping, Planing and Slotting machines-

machining operations and operating parameters.



Grinding operation, classification of grinding processes: cylindrical, surface ¢erless grinding.

<<<
# Median bond lengths in relaxed crystals (computed, from a machine-learned potential)

bond      neighbours  average length, median (Å)  average length, middle 80% (Å)  crystals  example
Au(II)–O  2           2.02                        2.01–2.09                       5         CdAuO2
Au(II)–O  4           2.01                        1.99–2.08                       6         MgAuO2

| bond | neighbours | average length, median (Å) | average length, middle 80% (Å) | crystals | example |
| --- | --- | --- | --- | --- | --- |
| B(I)–O | 1 | 1.33 | 1.32–1.34 | 6 | Mg14YBO16 |
| B(I)–O | 2 | 1.42 | 1.39–1.46 | 14 | CsMg14BO15 |
| B(I)–O | 3 | 1.44 | 1.40–1.50 | 23 | LiMg14BO15 |
| B(I)–O | 4 | 1.52 | 1.50–1.54 | 9 | NaMg14BO15 |

bond      neighbours  average length, median (Å)  average length, middle 80% (Å)  crystals  example
Be(II)–N  3           1.64                        1.63–1.66                       5         SrBe2N2


Crystal structures (calculated, ±5 kJ/mol per atom)

LiBaMg14
Space group Amm2 (No. 38), 32 atoms in the conventional cell
Cell: a = 10.601 Å, b = 6.348 Å, c = 11.802 Å
Ba ×2 at 0.5000 0.0000 0.6898; neighbours 2 Li at 3.20 Å, 14 Mg at 3.30–4.33 Å
Li ×2 at 0.5000 0.5000 0.6558; neighbours 8 Mg at 3.05–3.34 Å, 2 Ba at 3.20 Å
Mg ×2 at 0.0000 0.5000 0.6657; neighbours 12 Mg at 3.16–3.38 Å
Mg ×2 at 0.0000 0.0000 0.6653; neighbours 12 Mg at 3.15–3.36 Å
Mg ×4 at 0.5000 0.7505 0.4352; neighbours 1 Li at 3.05 Å, 8 Mg at 3.17–3.49 Å, 2 Ba at 3.30–3.40 Å
Mg ×4 at 0.0000 0.7556 0.4145; neighbours 12 Mg at 3.07–3.39 Å
Mg ×8 at 0.2376 0.7477 0.5735; neighbours 10 Mg at 3.14–3.48 Å, 1 Li at 3.34 Å, 1 Ba at 3.49 Å
Mg ×4 at 0.2645 0.0000 0.3216; neighbours 1 Li at 3.17 Å, 11 Mg at 3.20–3.39 Å, 2 Ba at 4.33 Å
Mg ×4 at 0.2294 0.5000 0.3353; neighbours 11 Mg at 3.07–3.49 Å, 1 Ba at 3.34 Å
Volume 397.1 Å³ per formula unit, formation energy 94 kJ/mol

YHO2
Space group Pmn2_1 (No. 31), 8 atoms in the conventional cell
Cell: a = 3.485 Å, b = 4.834 Å, c = 5.438 Å
Y ×2 at 0.0000 0.7189 0.9861; neighbours 6 O at 2.20–2.38 Å
H ×2 at 0.5000 0.1793 0.9603; neighbours 1 O at 0.99 Å
O ×2 at 0.5000 0.0135 0.8524; neighbours 1 H at 0.99 Å, 3 Y at 2.36 Å
O ×2 at 0.0000 0.5174 0.6240; neighbours 3 Y at 2.20–2.21 Å
Volume 45.8 Å³ per formula unit, formation energy -1130 kJ/mol

XeO2F2
Space group Cmcm (No. 63), 20 atoms in the conventional cell
Cell: a = 6.237 Å, b = 6.359 Å, c = 8.156 Å
Xe ×4 at 0.5000 0.2252 0.7500; neighbours 2 O at 1.74 Å, 2 F at 1.92 Å
O ×8 at 0.7229 0.0619 0.7500; neighbours 1 Xe at 1.74 Å
F ×8 at 0.5000 0.7618 0.4852; neighbours 1 Xe at 1.92 Å
Volume 80.9 Å³ per formula unit, formation energy 123 kJ/mol

V2UO8
Space group P2_1/c (No. 14), 44 atoms in the conventional cell
Cell: a = 6.494 Å, b = 7.074 Å, c = 12.443 Å, β = 119.05 °
U ×4 at 0.5772 0.2633 0.7265; neighbours 8 O at 1.93–2.57 Å
V ×4 at 0.7775 0.8061 0.1077; neighbours 5 O at 1.62–2.02 Å
V ×4 at 0.1172 0.6949 0.9217; neighbours 6 O at 1.64–2.28 Å
O ×4 at 0.1581 0.2023 0.6076; neighbours 1 V at 1.64 Å, 1 U at 2.42 Å
O ×4 at 0.1729 0.0332 0.4221; neighbours 2 V at 1.65–2.02 Å
O ×4 at 0.0639 0.7522 0.7603; neighbours 2 V at 1.91–1.95 Å, 1 U at 2.26 Å
O ×4 at 0.1336 0.0120 0.9377; neighbours 2 V at 1.62–2.25 Å
O ×4 at 0.3870 0.4826 0.7675; neighbours 2 U at 2.00–2.19 Å
O ×4 at 0.4855 0.7590 0.9509; neighbours 2 V at 1.98–2.28 Å, 1 U at 2.04 Å
O ×4 at 0.2419 0.7742 0.5967; neighbours 1 U at 1.93 Å, 1 V at 1.93 Å
>>>
(end of the data)

Module-3 Introduction to tool wear 0 hours

Introduction to tool wear,

tool wear mechanisms, tool life equations, effect of process parameters on tool life, machinability. Cutting fluid-types and applications, surface finish, effect of machining parameters on surface finish. Economics of machining process, choice of cutting speed and feed, tool life for minimum cost and production time. Numerical problems.



Introduction to metal forming processes & classification of metal forming processes. Hot working & cold working of metals. Forging: Smith forging, drop forging & press forging. Forging Equipment, Defects in forging. Rolling: Rolling process, Angle of bite, Types of rolling mills, Variables of rolling process, Rolling defects. Drawing & Extrusion: Drawing of wires, rods & pipes, Variables of drawing process. Difference between drawing & extrusion. Various types of extrusion processes.

Module-5 Sheet Metal Operations 0 hours

Sheet Metal Operations:

Blanking, piercing, punching, drawing, draw ratio, drawing force, variables in drawing, Trimming, and Shearing.


Bending ––

types of bending dies, Bending force calculation, Embossing and coining.


Types of dies:

Progressive, compound and combination dies.


Course Outcomes:

At the end of the course, the student will be able to:

CO1: Explain the construction & specification of various machine tools.

CO2: Discuss different cutting tool materials, tool nomenclature & surface finish.

CO3: Apply mechanics of machining process to evaluate machining time.

CO4: Analyze tool wear mechanisms and equations to enhance tool life and minimize machining cost.

CO5: Understand the concepts of different metal forming processes.

CO6: Apply the concepts of design of sheet metal dies to design different dies for simple sheet metal components.

Relaxed crystal structures (computed, from a machine-learned potential, ±0.05 eV per atom)

### K3NaH4
Space group R3m (No. 160), 24 atoms in the conventional cell
Cell: a = 7.699 Å, c = 9.427 Å
K ×9 at 0.3331 0.1665 0.1671; neighbours 6 H at 2.72 Å
Na ×3 at 0.3333 0.6667 0.1690; neighbours 6 H at 2.69–2.75 Å
H ×3 at 0.3333 0.6667 0.6671; neighbours 6 K at 2.72 Å
H ×9 at 0.6644 0.8322 0.3327; neighbours 2 Na at 2.69–2.75 Å, 4 K at 2.72 Å
Volume 161.3 Å³ per formula unit, formation energy -1.90 eV per formula unit

### RuH13C6N4SO8F9
Space group Cc (No. 9), 168 atoms in the conventional cell
Cell: a = 9.225 Å, b = 27.049 Å, c = 7.033 Å, β = 105.08 °
H ×4 at 0.8639 0.8906 0.6232; neighbours 1 O at 1.05 Å
H ×4 at 0.4737 0.8424 0.3639; neighbours 1 N at 1.02 Å
H ×4 at 0.4724 0.8051 0.5482; neighbours 1 N at 1.02 Å
H ×4 at 0.6035 0.8470 0.5753; neighbours 1 N at 1.02 Å
H ×4 at 0.6365 0.9022 0.8272; neighbours 1 N at 1.02 Å
H ×4 at 0.5282 0.9015 0.9801; neighbours 1 N at 1.02 Å
H ×4 at 0.5382 0.9515 0.8529; neighbours 1 N at 1.02 Å
H ×4 at 0.1377 0.9460 0.7094; neighbours 1 N at 1.01 Å
H ×4 at 0.2762 0.9396 0.9069; neighbours 1 N at 1.02 Å
H ×4 at 0.1537 0.8953 0.8389; neighbours 1 N at 1.02 Å
H ×4 at 0.1625 0.8176 0.4525; neighbours 1 N at 1.02 Å
H ×4 at 0.1695 0.8565 0.2760; neighbours 1 N at 1.02 Å
H ×4 at 0.0676 0.8690 0.4281; neighbours 1 N at 1.02 Å
Ru ×4 at 0.3515 0.8867 0.6256; neighbours 1 O at 2.08 Å, 1 S at 2.09 Å, 4 N at 2.10–2.13 Å
C ×4 at 0.3212 0.7665 0.0312; neighbours 3 F at 1.33 Å, 1 C at 1.55 Å
C ×4 at 0.8326 0.8110 0.0417; neighbours 3 F at 1.33 Å, 1 C at 1.55 Å
C ×4 at 0.8616 0.9638 0.2494; neighbours 3 F at 1.33 Å, 1 C at 1.54 Å
C ×4 at 0.3534 0.8190 0.9654; neighbours 2 O at 1.23–1.26 Å, 1 C at 1.55 Å
C ×4 at 0.9022 0.8422 0.9026; neighbours 2 O at 1.23–1.27 Å, 1 C at 1.55 Å
C ×4 at 0.7965 0.9302 0.3844; neighbours 2 O at 1.20–1.31 Å, 1 C at 1.54 Å
S ×4 at 0.3543 0.9472 0.4415; neighbours 2 O at 1.45 Å, 1 Ru at 2.09 Å
N ×4 at 0.4927 0.8404 0.5133; neighbours 3 H at 1.02 Å, 1 Ru at 2.10 Å
N ×4 at 0.5365 0.9139 0.8465; neighbours 3 H at 1.02 Å, 1 Ru at 2.12 Å
N ×4 at 0.2136 0.9215 0.7867; neighbours 3 H at 1.01 Å, 1 Ru at 2.13 Å
N ×4 at 0.1668 0.8541 0.4196; neighbours 3 H at 1.02 Å, 1 Ru at 2.12 Å
O ×4 at 0.4415 0.9915 0.5055; neighbours 1 S at 1.45 Å
O ×4 at 0.2593 0.9495 0.2425; neighbours 1 S at 1.45 Å
O ×4 at 0.3305 0.8227 0.7807; neighbours 1 C at 1.26 Å, 1 Ru at 2.08 Å
O ×4 at 0.3995 0.8503 0.0930; neighbours 1 C at 1.23 Å
O ×4 at 0.0396 0.8456 0.9478; neighbours 1 C at 1.23 Å
O ×4 at 0.8065 0.8620 0.7610; neighbours 1 C at 1.27 Å
O ×4 at 0.6639 0.9226 0.3514; neighbours 1 C at 1.20 Å
O ×4 at 0.9050 0.9122 0.5255; neighbours 1 H at 1.05 Å, 1 C at 1.31 Å
F ×4 at 0.2933 0.7675 0.2084; neighbours 1 C at 1.34 Å
F ×4 at 0.2052 0.7449 0.9068; neighbours 1 C at 1.33 Å
F ×4 at 0.4416 0.7375 0.0465; neighbours 1 C at 1.34 Å
F ×4 at 0.6946 0.7951 0.9560; neighbours 1 C at 1.33 Å
F ×4 at 0.9177 0.7720 0.1124; neighbours 1 C at 1.33 Å
F ×4 at 0.8232 0.8387 0.1967; neighbours 1 C at 1.34 Å
F ×4 at 0.9145 0.9361 0.1254; neighbours 1 C at 1.34 Å
F ×4 at 0.7569 0.9935 0.1438; neighbours 1 C at 1.33 Å
F ×4 at 0.9741 0.9917 0.3524; neighbours 1 C at 1.33 Å
Volume 423.6 Å³ per formula unit, formation energy -44.69 eV per formula unit

### Th3Br
Space group Cm (No. 8), 8 atoms in the conventional cell
Cell: a = 6.544 Å, b = 10.551 Å, c = 3.764 Å, β = 112.43 °
Th ×4 at 0.8018 0.8009 0.3737; neighbours 3 Br at 3.01–3.74 Å


Question paper pattern:

• The question paper will have ten full questions carrying equal marks.

• Each full question will be for 20 marks.

Next comes calculated results. The text continues afterwards.
=====
# Crystal structure (computed, ±3 kJ/mol per atom)

Mn3Cr3Nb2O16
Space group P1 (No. 1), 24 atoms in the conventional cell
Cell: a = 5.726 Å, b = 5.753 Å, c = 9.137 Å, α = 89.01 °, β = 89.84 °, γ = 60.56 °
Mn ×1 at 0.8321 0.3477 0.7890
Mn ×1 at 0.1699 0.1631 0.2845
Mn ×1 at 0.6627 0.1618 0.2843
Nb ×1 at 0.6682 0.6526 0.5012
Nb ×1 at 0.3275 0.3464 0.0026
Cr ×1 at 0.3375 0.8382 0.7911
Cr ×1 at 0.8156 0.8511 0.7750
Cr ×1 at 0.1688 0.6572 0.2875
O ×1 at 0.3335 0.8310 0.4032
O ×1 at 0.5267 0.9636 0.6597
O ×1 at 0.6830 0.6665 0.8939
O ×1 at 0.9905 0.0143 0.6920
O ×1 at 0.9957 0.0042 0.1872
O ×1 at 0.8302 0.8300 0.4013
O ×1 at 0.5263 0.5195 0.6692
O ×1 at 0.9616 0.5226 0.6646
O ×1 at 0.1591 0.6737 0.9037
O ×1 at 0.8362 0.3231 0.3994
O ×1 at 0.0408 0.4660 0.1659
O ×1 at 0.4901 0.4670 0.1655
O ×1 at 0.3416 0.3133 0.3928
O ×1 at 0.1643 0.1728 0.9022
O ×1 at 0.4807 0.0327 0.1690
O ×1 at 0.6601 0.1766 0.8987
Volume 262.1 Å³ per formula unit, formation energy -5052 kJ/mol

# Crystal structure (±0.05 eV per atom)

NbCrCo
Space group F-43m (No. 216), 12 atoms in the conventional cell
Cell: a = 5.815 Å
Nb ×4; neighbours 4 Co at 2.52 Å, 4 Cr at 2.52 Å
Cr ×4; neighbours 4 Nb at 2.52 Å, 6 Co at 2.91 Å
Co ×4; neighbours 4 Nb at 2.52 Å, 6 Cr at 2.91 Å
Volume 49.2 Å³ per formula unit, formation energy 2.69 eV per formula unit

# MgCrNbO4 polymorphs (±1.1 kcal/mol)

A) Amm2, 82.8 Å³ per formula unit, relative energy 18.7 kcal/mol; a = 2.940 Å, b = 6.490 Å, c = 8.676 Å
   Mg (0.000, 0.500, 0.194): 4 O at 1.94–2.05 Å
   Nb (0.000, 0.500, 0.526): 6 O at 1.99–2.19 Å
   Cr (0.500, 0.500, 0.930): 5 O at 2.05–2.08 Å
   O (0.000, 0.306, 0.008): 1 Nb at 1.99 Å, 1 Mg at 2.05 Å, 2 Cr at 2.05 Å
   O (0.500, 0.500, 0.339): 2 Mg at 1.94 Å, 2 Nb at 2.19 Å
   O (0.500, 0.500, 0.690): 2 Nb at 2.04 Å, 1 Cr at 2.08 Å

B) Imm2, 77.3 Å³ per formula unit, relative energy 0.0 kcal/mol; a = 3.943 Å, b = 4.090 Å, c = 9.590 Å
   Mg (0.000, 0.000, 0.183): 6 O at 2.01–2.24 Å
   Nb (0.500, 0.000, 0.448): 6 O at 1.99–2.15 Å
   Cr (0.500, 0.500, 0.237): 5 O at 2.05–2.21 Å
   O (0.000, 0.000, 0.967): 2 Nb at 2.05 Å, 1 Mg at 2.08 Å, 1 Cr at 2.21 Å
   O (0.500, 0.000, 0.224): 2 Mg at 2.01 Å, 2 Cr at 2.05 Å, 1 Nb at 2.15 Å
   O (0.000, 0.000, 0.417): 2 Nb at 1.99 Å, 1 Mg at 2.24 Å
   O (0.000, 0.500, 0.168): 2 Mg at 2.05 Å, 2 Cr at 2.08 Å, 1 Nb at 2.11 Å

C) P-1, 84.2 Å³ per formula unit, relative energy 8.7 kcal/mol; a = 3.029 Å, b = 5.499 Å, c = 5.759 Å, α = 61.5 °, β = 86.9 °, γ = 88.0 °
   Mg (0.000, 0.000, 0.000): 6 O at 2.05–2.18 Å
   Nb (0.500, 0.500, 0.000): 6 O at 1.94–2.15 Å
   Cr (0.000, 0.500, 0.500): 4 O at 2.06–2.08 Å
   O (0.491, 0.290, 0.766): 2 Cr at 2.06–2.08 Å, 2 Mg at 2.11–2.18 Å, 1 Nb at 2.15 Å
   O (0.967, 0.238, 0.186): 2 Nb at 1.94–2.08 Å, 1 Mg at 2.05 Å

# NbCr2 polymorphs (±7 meV/atom)

1) P6_3/mmc, 42.3 Å³ per formula unit, energy above the lowest 7 meV/atom
   Nb: 12 Cr at 2.86–2.90 Å, 4 Nb at 3.01–3.05 Å
   Nb: 12 Cr at 2.89 Å, 4 Nb at 3.01 Å
   Cr: 6 Cr at 2.45–2.49 Å, 6 Nb at 2.88 Å
   Cr: 6 Cr at 2.45 Å, 6 Nb at 2.89 Å
   Cr: 6 Cr at 2.42–2.51 Å, 6 Nb at 2.86–2.89 Å

2) I-4m2, 43.3 Å³ per formula unit, energy above the lowest 235 meV/atom
   Nb: 10 Cr at 2.69–3.03 Å, 5 Nb at 3.04–3.53 Å
   Nb: 8 Cr at 2.63–2.83 Å, 6 Nb at 3.02–3.16 Å
   Nb: 10 Cr at 2.71–2.96 Å, 5 Nb at 3.02–4.07 Å
   Cr: 8 Cr at 2.40–2.78 Å, 4 Nb at 2.79–3.03 Å
   Cr: 8 Cr at 2.41–2.78 Å, 4 Nb at 2.63–3.02 Å
   Cr: 8 Cr at 2.40–2.67 Å, 4 Nb at 2.69–2.83 Å
=====

• There will be two full questions (with a maximum of four sub- questions) from each module.

• Each full question will have sub- question covering all the topics under a module.

• The students will have to answer five full questions, selecting one full question from each module



1 Manufacturing Technology Vol I & II P.N.Rao Tata McGraw Hill Pub. Co. Ltd., New Delhi 1998

2 A textbook of Production Technology Vol I and II Sharma, P.C., S. Chand & Company Ltd., New Delhi 1996

3 Manufacturing Science Amithab Gosh &A.K.Malik East-West press 2001


Reference Books

4 Workshop Technology Vol. I and II Chapman W. A. J. Arnold Publisher New Delhi 1998

5 Elements of Manufacturing Technology Vol II, Hajra Choudhary, S. K. and Hajra Choudhary, A. K. Media Publishers, Bombay 1988

6 Metal Forming Handbook Schuler Springer Verlag Publication

7 Metal Forming: Mechanics and Metallurgy Hosford,WF and Caddell,R.M Prentice Hall 1993

8 Manufacturing Engineering and Technology Kalpakjian Addision Wesley CongmenPvt. Ltd. 2000

9 Production Technology HMT

Last Updated: Tuesday, January 24, 2023